I miss the soup option
Probably we already know how the platforming will work out.
Yeah, the building pieces revealment made it seem like story 4 is the official story. I just hope a good old platforming is still around in the game
He doesn't look happy in the helicopter. o.o
Don't they all do this? Hell, why not release the good games in the summer, when most of us have more time to play them? Because it would be be...
Info from the Play Magazine interview: ~This game (Wii version) won't use the hedgehog engine for the wii version, say engine will only be fo...
BTW, here's a Fox joke: What did Fox call his new exercise treadmill? STAIRMASTER!
Massive Bump After being cancelled apperantly, it's back! Another preview: Luigi is full of win!
Now that I think about it, what's a senior doing living in freshmen dorms? Have some dignity, man! :O
If people today believed that all homosexual men were pedophilies and that homosexuality is a diease, why are people surprised the same thing was beli...
No I don't
Did you get in a car?
What did V2 say when he realized that Hiro was being a negative Nancy streak towards him for awhile? Personally, I don't have to care.
I was thinking the about the Bible tale for some reason. o.o
Are we really whiny? I thought we were just sexual degenerates and ever optimistic. also: There will be blood... But think about it, MK fan...
Deckman92: while we're at it, other other john, let's celebrate the power rings' 16th birthday too John Taylor: Man, the power rings ...
Look on the bright side, guys. With MK fans complaining about how the game will suck, at least the Sonic fans won't be considered the whiniest fa...
Tails was flying oh so high, looking for his best friend, Sonic who was running for dictator against George W. Bush. This year's election was in ...
First screenshots of the Wii. To those who still say that the Wii can't handle good graphics should just die now.
A lot of people have Sonic's ;O facial expression in their avatar. We're running to the ground.
I'd post the funniest screencap for the episode, but I'd get banned. But still, MOONLIGHT DUET. HOLY ^#$&! Mickey Mouse wit...
That's not how you spell Knuckles the Echinda, Springheart. :O
*expected a lion*
Hay guyz, this topic is on google. Go to google and search "The Mobius Forum" It's on the bottom of page 1. o.o
Next comes simulation data. The article continues afterwards.
____________
Calculated bond lengths and angles (isolated molecules, atoms numbered as in the SMILES, hydrogens last)

**Cc1ccc(/C=C\c2ccccc2)cc1**

bond,length (Å)
C1-C2,1.502
C2:C3,1.393
C3:C4,1.390
C4:C5,1.396
C5-C6,1.472
C6=C7,1.343
C7-C8,1.473
C8:C9,1.399
C9:C10,1.388
C10:C11,1.392
C11:C12,1.390
C12:C13,1.390
C5:C14,1.399
C14:C15,1.387
C15:C2,1.397
C13:C8,1.397

angle,value (degrees)
C1-C2-C3,121.2
C1-C2-C15,120.7
C3-C2-C15,118.0
C2-C3-C4,120.9
C3-C4-C5,121.0
C4-C5-C6,119.5
C4-C5-C14,118.0
C6-C5-C14,122.4
C5-C6-C7,128.3
C6-C7-C8,128.2
C7-C8-C9,122.0
C7-C8-C13,119.4
C9-C8-C13,118.5
C8-C9-C10,120.6

**Cc1cccc(/C=C/C#N)c1**

bond,length (Å)
C1-C2,1.502
C2:C3,1.398
C3:C4,1.387
C4:C5,1.390
C5:C6,1.396
C6-C7,1.461
C7=C8,1.343
C8-C9,1.426
C9#N10,1.159
C6:C11,1.400
C11:C2,1.389

angle,value (degrees)
C1-C2-C3,120.5
C1-C2-C11,120.9
C3-C2-C11,118.6
C2-C3-C4,120.7
C3-C4-C5,120.0
C4-C5-C6,120.4
C5-C6-C7,118.3
C5-C6-C11,118.8
C7-C6-C11,122.9
C6-C7-C8,126.2
C7-C8-C9,121.3
C8-C9-N10,179.1
C6-C11-C2,121.4

-----

## Calculated effects of one substituent (gas phase, 298.15 K, from a machine-learned potential, ±2 kJ/mol)

### Addition of hydrogen cyanide to the carbonyl group with C#N

| substituent | molecule | product | reaction enthalpy (kJ/mol) |
| --- | --- | --- | --- |
| isopropenyl | C=C(C)C(=O)C(=O)NC(C)=O | C=C(C)C(O)(C#N)C(=O)NC(C)=O | -46 |
| cyclobutyl | CC(=O)NC(=O)C(=O)C1CCC1 | CC(=O)NC(=O)C(O)(C#N)C1CCC1 | -44 |
| H | CC(=O)NC(=O)C=O | CC(=O)NC(=O)C(O)C#N | -58 |
| carboxy | CC(=O)NC(=O)C(=O)C(=O)O | CC(=O)NC(=O)C(O)(C#N)C(=O)O | -72 |
| 4-aminophenyl | CC(=O)NC(=O)C(=O)c1ccc(N)cc1 | CC(=O)NC(=O)C(O)(C#N)c1ccc(N)cc1 | -34 |

### Bond dissociation enthalpy

| substituent | molecule | product | bond dissociation enthalpy (kJ/mol) |
| --- | --- | --- | --- |
| isopropenyl | C#CCc1ccc(C(=C)C)cc1 | C#CCc1c[c]c(C(=C)C)cc1 + [H] | 465 |
| fluoro | C#CCc1ccc(F)cc1 | C#CCc1c[c]c(F)cc1 + [H] | 479 |
| trimethylsilyl | C#CCc1ccc([Si](C)(C)C)cc1 | C#CCc1c[c]c([Si](C)(C)C)cc1 + [H] | 463 |
| amino | C#CCc1ccc(N)cc1 | C#CCc1c[c]c(N)cc1 + [H] | 474 |
| allyl | C#CCc1ccc(CC=C)cc1 | C#CCc1c[c]c(CC=C)cc1 + [H] | 472 |

-----

## Conformers, calculated (isolated molecules, atoms numbered as in the SMILES, hydrogens last, ±0.1 kcal/mol)

### C=C/C=C/c1ccc(C#N)cc1

conformer: shape | relative energy (kcal/mol)
- 1: C1-C2-C3-C4 180°; C3-C4-C5-C6 0° | 0.00
- 2: C1-C2-C3-C4 -31°; C3-C4-C5-C6 -13° | 3.15

### C=C/C=C\c1ccc(C#N)cc1

- 1: C1-C2-C3-C4 -176°; C3-C4-C5-C6 -141° | 0.00
- 2: C1-C2-C3-C4 -41°; C3-C4-C5-C6 139° | 3.89

### C=CC/C=C/C=C/C(=C)C

- 1: C1-C2-C3-C4 -117°; C2-C3-C4-C5 -118°; C4-C5-C6-C7 180°; C6-C7-C8-C9 -180° | 0.00
- 2: C1-C2-C3-C4 -10°; C2-C3-C4-C5 117°; C4-C5-C6-C7 180°; C6-C7-C8-C9 180° | 0.15
- 3: C1-C2-C3-C4 -117°; C2-C3-C4-C5 11°; C4-C5-C6-C7 180°; C6-C7-C8-C9 180° | 0.26
- 4: C1-C2-C3-C4 120°; C2-C3-C4-C5 -119°; C4-C5-C6-C7 -179°; C6-C7-C8-C9 -180° | 0.53
- 5: C1-C2-C3-C4 -117°; C2-C3-C4-C5 -121°; C4-C5-C6-C7 179°; C6-C7-C8-C9 -34° | 3.15

### C=CC/C=C\C=C\C(=C)C

- 1: C1-C2-C3-C4 -115°; C2-C3-C4-C5 -112°; C4-C5-C6-C7 -179°; C6-C7-C8-C9 -179° | 0.00
- 2: C1-C2-C3-C4 -11°; C2-C3-C4-C5 109°; C4-C5-C6-C7 178°; C6-C7-C8-C9 179° | 0.01
- 3: C1-C2-C3-C4 -123°; C2-C3-C4-C5 82°; C4-C5-C6-C7 -180°; C6-C7-C8-C9 -180° | 0.44
- 4: C1-C2-C3-C4 9°; C2-C3-C4-C5 -102°; C4-C5-C6-C7 38°; C6-C7-C8-C9 -179° | 2.31
- 5: C1-C2-C3-C4 -117°; C2-C3-C4-C5 -111°; C4-C5-C6-C7 178°; C6-C7-C8-C9 -34° | 3.15

### C=CC/C=C/C=C\C(=O)O
____________
I hope we get the BK games on the VC soon (ha ha ha, yeah right). I think I rented one once and that was it. oh, that first news source is f...
Guys, I'm really serious. Sure it was a rickroll, but imo, it's a damn good one. The dubbing, mang. The dubbing!
I don't even wanna know what goes on in your mind. o.o
Yeah, Obama himself screwed up race relations. Nothing to do with the fact that after the Jena 6 fiasco, nooses started popping up like weeds. And...
C'mon, I wait long enough. When are you women gonna show us men some skin?
Too bad no one would probably know what I'm talking about. And it's funny how Zimbabwe's current election process is parralelling (...
...i'm a brit it says so in my profile Well it only lasts half a day in Canada as well. See English speakers who aren't Ame...
the url of that link kind of gives the game away, if it wasn't apparent in the first place also it is past midday 😮 LOL! Silly Cana...
[simulation data, not part of this page]
'''
# Calculated conformers (gas phase, atoms numbered as in the SMILES, hydrogens last, from a machine-learned potential, ±0.1 kcal/mol)

## COCCOC(=O)/C=C\C(F)(F)F

| conformer | shape | energy above the lowest (kcal/mol) |
| --- | --- | --- |
| 1 | C1-O2-C3-C4 177°; O2-C3-C4-O5 -71°; C3-C4-O5-C6 -179°; C4-O5-C6-O7 -3°; O5-C6-C8-C9 -39° | 0.00 |
| 2 | C1-O2-C3-C4 -176°; O2-C3-C4-O5 67°; C3-C4-O5-C6 81°; C4-O5-C6-O7 2°; O5-C6-C8-C9 168° | 0.03 |
| 3 | C1-O2-C3-C4 -77°; O2-C3-C4-O5 -60°; C3-C4-O5-C6 99°; C4-O5-C6-O7 7°; O5-C6-C8-C9 -175° | 0.26 |
| 4 | C1-O2-C3-C4 -179°; O2-C3-C4-O5 70°; C3-C4-O5-C6 -179°; C4-O5-C6-O7 -1°; O5-C6-C8-C9 173° | 0.27 |

## COCCOC(=O)/C=C/CC(=O)O

| conformer | shape | energy above the lowest (kcal/mol) |
| --- | --- | --- |
| 1 | C1-O2-C3-C4 176°; O2-C3-C4-O5 -70°; C3-C4-O5-C6 -179°; C4-O5-C6-O7 1°; O5-C6-C8-C9 1° | 0.00 |
| 2 | C1-O2-C3-C4 176°; O2-C3-C4-O5 174°; C3-C4-O5-C6 83°; C4-O5-C6-O7 0°; O5-C6-C8-C9 177° | 0.12 |
| 3 | C1-O2-C3-C4 -74°; O2-C3-C4-O5 -62°; C3-C4-O5-C6 100°; C4-O5-C6-O7 6°; O5-C6-C8-C9 2° | 0.23 |
| 4 | C1-O2-C3-C4 179°; O2-C3-C4-O5 179°; C3-C4-O5-C6 179°; C4-O5-C6-O7 0°; O5-C6-C8-C9 177° | 0.33 |
| 5 | C1-O2-C3-C4 -180°; O2-C3-C4-O5 -180°; C3-C4-O5-C6 -178°; C4-O5-C6-O7 1°; O5-C6-C8-C9 2° | 0.54 |

## COCCOC(=O)/C=C/F

| conformer | shape | energy above the lowest (kcal/mol) |
| --- | --- | --- |
| 1 | C1-O2-C3-C4 -178°; O2-C3-C4-O5 66°; C3-C4-O5-C6 81°; C4-O5-C6-O7 0°; O5-C6-C8-C9 179° | 0.00 |
| 2 | C1-O2-C3-C4 -178°; O2-C3-C4-O5 70°; C3-C4-O5-C6 -179°; C4-O5-C6-O7 -1°; O5-C6-C8-C9 180° | 0.17 |
| 3 | C1-O2-C3-C4 -177°; O2-C3-C4-O5 66°; C3-C4-O5-C6 82°; C4-O5-C6-O7 1°; O5-C6-C8-C9 2° | 0.22 |
| 4 | C1-O2-C3-C4 76°; O2-C3-C4-O5 61°; C3-C4-O5-C6 -99°; C4-O5-C6-O7 -6°; O5-C6-C8-C9 -180° | 0.24 |
| 5 | C1-O2-C3-C4 180°; O2-C3-C4-O5 -69°; C3-C4-O5-C6 -180°; C4-O5-C6-O7 2°; O5-C6-C8-C9 4° | 0.44 |

## COCCOC(=O)/C=C\F

| conformer | shape | energy above the lowest (kcal/mol) |
| --- | --- | --- |
| 1 | C1-O2-C3-C4 177°; O2-C3-C4-O5 -67°; C3-C4-O5-C6 -81°; C4-O5-C6-O7 -1°; O5-C6-C8-C9 -180° | 0.00 |
| 2 | C1-O2-C3-C4 -176°; O2-C3-C4-O5 72°; C3-C4-O5-C6 -175°; C4-O5-C6-O7 -1°; O5-C6-C8-C9 6° | 0.26 |
| 3 | C1-O2-C3-C4 -178°; O2-C3-C4-O5 70°; C3-C4-O5-C6 180°; C4-O5-C6-O7 -1°; O5-C6-C8-C9 178° | 0.26 |
| 4 | C1-O2-C3-C4 -75°; O2-C3-C4-O5 -61°; C3-C4-O5-C6 100°; C4-O5-C6-O7 6°; O5-C6-C8-C9 -178° | 0.27 |

## COCCOC(=O)/C=C/c1ccc(C#N)cc1

| conformer | shape | energy above the lowest (kcal/mol) |
| --- | --- | --- |
| 1 | C1-O2-C3-C4 -175°; O2-C3-C4-O5 67°; C3-C4-O5-C6 81°; C4-O5-C6-O7 1°; O5-C6-C8-C9 180° | 0.00 |
| 2 | C1-O2-C3-C4 179°; O2-C3-C4-O5 -70°; C3-C4-O5-C6 178°; C4-O5-C6-O7 1°; O5-C6-C8-C9 179° | 0.18 |
| 3 | C1-O2-C3-C4 -179°; O2-C3-C4-O5 67°; C3-C4-O5-C6 82°; C4-O5-C6-O7 1°; O5-C6-C8-C9 5° | 0.52 |
| 4 | C1-O2-C3-C4 178°; O2-C3-C4-O5 173°; C3-C4-O5-C6 84°; C4-O5-C6-O7 -1°; O5-C6-C8-C9 -180° | 0.55 |
| 5 | C1-O2-C3-C4 -78°; O2-C3-C4-O5 76°; C3-C4-O5-C6 82°; C4-O5-C6-O7 1°; O5-C6-C8-C9 -180° | 1.08 |

## COCCOC(=O)/C=C\c1ccc(C#N)cc1

| conformer | shape | energy above the lowest (kcal/mol) |
| --- | --- | --- |
| 1 | C1-O2-C3-C4 -75°; O2-C3-C4-O5 -62°; C3-C4-O5-C6 100°; C4-O5-C6-O7 6°; O5-C6-C8-C9 38° | 0.00 |
| 2 | C1-O2-C3-C4 173°; O2-C3-C4-O5 -72°; C3-C4-O5-C6 174°; C4-O5-C6-O7 4°; O5-C6-C8-C9 35° | 0.19 |
| 3 | C1-O2-C3-C4 66°; O2-C3-C4-O5 58°; C3-C4-O5-C6 81°; C4-O5-C6-O7 2°; O5-C6-C8-C9 26° | 1.14 |
'''
3) This isn't Chao related, but I'm curious. Can anyone who's played Sonic Heroes all the way through tell me if Metal Sonic ever made ...
My legs ain't that hairy.
*grabs camera* Start a catfight. What else are you women good for?
Only, Psxphile gets it. lol
Yeah, I don't even think she asked for help in the series. o.o Also, the lines sound like something from cartoons during the 80s and 90s.